The Academy Council works very closely with The Principal in a positive and highly effective partnership and has a vital role to play in making sure that each of our learners receives the best possible education.

Statutory Information

Councillor Number Current Vacancies
Co-opted 6 0
Parent 1 1
Staff (teaching/non-teaching) 1 1
Principal 1 0
Total 9  

The Academy Council is composed of 9 councillors as listed above. The term of office for academy councillors of all categories is four years (with the exception of the Principal). 

The Academy Council meet 4 times a year to hold full council meetings. Link role meetings will also be held by all Academy Councillors in addition to the full council meetings. There will be 2 link role meetings per academic year.

The Academy Council works very closely with the Principal in a positive and highly effective partnership. The Principal is the professional leader and chief executive of the school. They are responsible for the organisation, direction and management of the school, the leadership of staff and for all the activities, academic or otherwise, of the school. 

The Academy Council at Unsworth Academy has a vital role to play in making sure that each of its learners receives the best possible education. In particular the Academy Council: 

  • sets the school’s vision and strategic aims, agreeing plans and policies, and making creative use of resources; 
  • monitors and evaluates performance, acting as a critical friend to the Principal to support and challenge them in managing the school; 
  • ensures that the school is accountable to the children and parents it serves, to its local community, the local authority, as well as to the staff it employs; 
  • oversees the financial performance of the school and makes sure its money is well spent. 
  • monitoring and evaluating the progress the school is making towards achievement of its aims and objectives.

The Academy Council also carries out a number of other important duties, which include: 

  • appointing and dismissing of staff; 
  • hearing appeals and grievances; 
  • setting standards for pupils’ behaviour and discipline; 
  • making sure school buildings are welcoming and safe; 
  • setting and monitoring the school’s aims and policies 
  • attendance at community events and parents evening 
  • bespoke contributions to improvement of the Academy community. 

Being an academy counsellor means giving time, energy and commitment. The role of a school academy counsellor is a voluntary position that is much valued within the education system. It is a position of importance and trust. 

Shaw Education Trust believe in transparency and accountability within their academies and between each Academy and the Trust. The Board will provide support and challenge as required, with the aim of enabling each Academy to work towards earned autonomy.

Local governance and accountability is secured through the Shaw Education Trust’s system of Academy Councils, with the Trust Board retaining overall legal control of its academies in line with Department for Education and Education Funding Agency expectations.

We continually work to develop a culture of diversity, equality and inclusion, in which all those connected to Shaw Education Trust feel proud of their identity and ability to participate fully in school life. In our current structure, governance roles at our academy are composed of approximately 66% white British and 33% minority ethnic background.* Please note that councillors are able to opt out of sharing this information so percentages can only be seen as an approximation. (*The DfE as one of their metrics, suggest that for data collection purposes, any individual who is of any origin other than white British, is defined as being of minority ethnic background.)”

Academy Councillors

Mr Keith Bardsley

Mr Keith Bardsley

Academy Council Chair

Date of appointment: 14/07/22
Term of office: 4 years
Appointed by: Academy Council
Details of Business Interest: Nil
Details of Personal Interest: Nil
Governance role in other educational institutions: Vice Chair of governors Butterstile Primary School
Role: Chair

Mr Liaqat Ali

Mr Liaqat Ali

Academy Council Vice Chair

Date of appointment: 14/07/2022
Term of office: 4 years
Appointed by: Academy Council
Details of Business Interest: Nil
Details of Personal Interest: Nil
Governance role in other educational institutions: Governor at Bury College
Role: AC Vice chair, Health & Safety

Mr Ray Boucher

Mr Ray Boucher


Date of appointment: 14/07/2022
Term of office: 4 years
Appointed by: Academy Council
Details of Business Interest: Company Director/Partner/Owner of any Business/Trustee of a charity – Fencelock Security Services, North of Watford Films Ltd, Now-films ltd, Book of love film ltd
Details of Personal Interest: Nil
Governance role in other educational institutions: Nil
Role: Finance & Pupil Premium

Mr Nathan Boroda

Mr Nathan Boroda


Date of appointment: 15/12/21
Term of office: 4 years
Appointed by: Academy Council
Details of Business Interest: Nil
Details of Personal Interest: Nil
Governance role in other educational institutions: Nil
Role: Quality of Education

Rev Laurie Bullas

Rev Laurie Bullas


Date of appointment: 7/12/21
Term of office: 4 years
Appointed by: Academy Council
Details of Business Interest: Company Director/Partner/Owner of any Business/Trustee of a charity – Trustee of Whitefield Methodist Church
Details of Personal Interest: Nil
Governance role in other educational institutions: Governor at Whitefield Primary
Role: Vision, Values and Staff Wellbeing

Mr Alex Fair

Next comes calculated results. The page continues afterwards.
<<<
Relaxed crystal structures (computed, ±1.2 kcal/mol per atom)

### CeSe2
Space group P1 (No. 1), 36 atoms in the conventional cell
Cell: a = 8.966 Å, b = 10.463 Å, c = 11.572 Å, α = 90.92 °, β = 91.87 °, γ = 113.14 °
Ce ×1 at 0.2851 0.9616 0.8980
Ce ×1 at 0.7646 0.8465 0.9194
Ce ×1 at 0.9580 0.3100 0.8921
Ce ×1 at 0.2946 0.0514 0.3365
Ce ×1 at 0.6234 0.6003 0.4156
Ce ×1 at 0.9823 0.3107 0.2933
Ce ×1 at 0.6346 0.9501 0.2413
Ce ×1 at 0.4225 0.4097 0.0783
Ce ×1 at 0.9736 0.6669 0.1577
Ce ×1 at 0.6828 0.0282 0.5939
Ce ×1 at 0.2476 0.2869 0.6235
Ce ×1 at 0.9582 0.6134 0.6538
Se ×1 at 0.2584 0.2385 0.8753
Se ×1 at 0.9667 0.6748 0.9036
Se ×1 at 0.6406 0.0636 0.8444
Se ×1 at 0.9804 0.8135 0.4038
Se ×1 at 0.9710 0.0574 0.4229
Se ×1 at 0.3310 0.3495 0.3394
Se ×1 at 0.6562 0.6886 0.1541
Se ×1 at 0.8985 0.0996 0.0859
Se ×1 at 0.0844 0.9847 0.1091
Se ×1 at 0.9357 0.3221 0.6316
Se ×1 at 0.3683 0.0608 0.5970
Se ×1 at 0.9990 0.0061 0.7468
Se ×1 at 0.2329 0.5321 0.7593
Se ×1 at 0.2959 0.8312 0.6696
Se ×1 at 0.7717 0.7950 0.6693
Se ×1 at 0.7436 0.3526 0.0880
Se ×1 at 0.6538 0.1846 0.3860
Se ×1 at 0.5002 0.1463 0.1085
Se ×1 at 0.3068 0.8479 0.1408
Se ×1 at 0.4346 0.6382 0.9099
Se ×1 at 0.1412 0.4781 0.1038
Se ×1 at 0.4737 0.7934 0.4275
Se ×1 at 0.5942 0.4572 0.6263
Se ×1 at 0.9339 0.5486 0.3934
Volume 83.1 Å³ per formula unit, formation energy -122 kcal/mol

### Tm6CoBi2
Space group P-62m (No. 189), 9 atoms in the conventional cell
Cell: a = 8.150 Å, c = 4.053 Å
Tm ×3 at 0.0000 0.6083 0.0000
Tm ×3 at 0.2334 0.0000 0.5000
Co ×1 at 0.0000 0.0000 0.0000
Bi ×2 at 0.6667 0.3333 0.5000
Volume 233.1 Å³ per formula unit, formation energy -118 kcal/mol

### Y4TiSn3O14
Space group R-3m (No. 166), 66 atoms in the conventional cell
Cell: a = 7.245 Å, c = 17.860 Å
Y ×3 at 0.6667 0.3333 0.8333
Y ×9 at 0.8333 0.6667 0.6667
Ti ×3 at 0.0000 0.0000 0.0000
Sn ×9 at 0.1667 0.3333 0.8333
O ×18 at 0.1352 0.8648 0.9453
O ×18 at 0.8577 0.1423 0.8019
O ×6 at 0.6667 0.3333 0.7078
Volume 270.6 Å³ per formula unit, formation energy -1601 kcal/mol

-----

# Relaxed crystal structures (calculated, ±0.04 eV/atom)

### Lu2S3O15
Space group Cmc2_1 (No. 36), 160 atoms in the conventional cell
Cell: a = 13.636 Å, b = 18.370 Å, c = 9.316 Å
Lu ×4 at 0.5000 0.8667 0.4937; neighbours 6 O at 2.20 Å
Lu ×4 at 0.5000 0.4036 0.4907; neighbours 8 O at 2.27–2.40 Å
Lu ×8 at 0.3136 0.1613 0.4436; neighbours 8 O at 2.09–2.99 Å
S ×8 at 0.7515 0.8378 0.5718; neighbours 4 O at 1.45–1.48 Å
S ×4 at 0.5000 0.7422 0.7624; neighbours 4 O at 1.44–1.47 Å
S ×4 at 0.5000 0.4988 0.7401; neighbours 4 O at 1.47 Å
S ×4 at 0.5000 0.2150 0.6683; neighbours 4 O at 1.44–1.48 Å
S ×4 at 0.5000 0.9610 0.8329; neighbours 4 O at 1.46 Å
O ×8 at 0.7479 0.7606 0.5262; neighbours 1 S at 1.48 Å, 1 Lu at 2.17 Å
O ×8 at 0.6606 0.8727 0.5209; neighbours 1 S at 1.47 Å, 1 Lu at 2.21 Å
O ×8 at 0.8365 0.8742 0.5118; neighbours 1 S at 1.45 Å, 1 Lu at 2.30 Å
O ×8 at 0.7552 0.8409 0.7297; neighbours 1 S at 1.47 Å, 1 Lu at 2.20 Å
O ×4 at 0.5000 0.7619 0.6104; neighbours 1 S at 1.46 Å, 1 Lu at 2.21 Å
O ×4 at 0.5000 0.6643 0.7823; neighbours 1 S at 1.44 Å, 1 Lu at 2.31 Å
O ×8 at 0.4125 0.7738 0.8292; neighbours 1 S at 1.47 Å, 1 Lu at 2.09 Å
O ×4 at 0.5000 0.4182 0.7372; neighbours 1 S at 1.48 Å, 1 Lu at 2.31 Å
O ×4 at 0.5000 0.5177 0.5853; neighbours 1 S at 1.48 Å, 1 Lu at 2.27 Å
O ×8 at 0.0857 0.0289 0.8157; neighbours 1 S at 1.47 Å, 1 Lu at 2.36 Å
O ×4 at 0.5000 0.2866 0.6042; neighbours 1 S at 1.44 Å, 1 Lu at 2.40 Å
>>>
(end of the data)

Mr Alex Fair


Date of appointment: 1/09/22
Term of office: n/a
Appointed by: Ex-officio by virtue of office as Principal
Details of Business Interest: Nil
Details of Personal Interest: Nil
Governance role in other educational institutions: Nil

Mr Scot Nield

Mr Scot Nield


Date of appointment: 07/12/2023
Term of office: 4 years
Appointed by: Elected by staff
Details of Business Interest: Nil
Details of Personal Interest: Nil
Governance role in other educational institutions: Nil
Role: Staff Academy Councillor

Mr Alen Ramic

Mr Alen Ramic


Date of appointment 07/05/24
Term of office 4 years
Appointed by: Elected by staff
Details of Business Interest: Nil
Details of Personal Interest: Nil
Governance role in other education institutions: Nil
Role : Staff Academy Councillor

Mrs Sameena Sabir

Mrs Sameena Sabir


Date of appointment: 22/10/2021
Term of office: 4 years
Appointed by: Academy Council
Details of Business Interest: Nil
Details of Personal Interest: Nil
Governance role in other educational institutions: Nil
Role Careers and Aspirations

-- numbers from a calculation --
# Relaxed crystal structures (calculated, from a machine-learned potential, ±0.7 kcal/mol per atom)

### MnO2
Space group I4/m (No. 87), 24 atoms in the conventional cell
Cell: a = 9.708 Å, c = 2.851 Å
Mn ×8 at 0.1675 0.6519 0.0000; neighbours 6 O at 1.88–1.90 Å
O ×8 at 0.9576 0.3372 0.5000; neighbours 3 Mn at 1.88 Å
O ×8 at 0.2971 0.6558 0.5000; neighbours 3 Mn at 1.90 Å
Volume 33.6 Å³ per formula unit, formation energy -125 kcal/mol

### Mn3O4
Space group Pnma (No. 62), 28 atoms in the conventional cell
Cell: a = 11.995 Å, b = 3.042 Å, c = 10.345 Å
Mn ×4 at 0.2510 0.2500 0.9685; neighbours 4 O at 1.83–1.90 Å
Mn ×4 at 0.0514 0.7500 0.8790; neighbours 6 O at 1.99–2.30 Å
Mn ×4 at 0.5352 0.2500 0.1244; neighbours 6 O at 2.09–2.67 Å
O ×4 at 0.0107 0.2500 0.7650; neighbours 4 Mn at 1.99–2.18 Å
O ×4 at 0.2426 0.7500 0.8678; neighbours 4 Mn at 1.85–2.67 Å
O ×4 at 0.0941 0.2500 0.9935; neighbours 4 Mn at 1.90–2.19 Å
O ×4 at 0.5983 0.7500 0.0069; neighbours 4 Mn at 1.83–2.10 Å
Volume 94.4 Å³ per formula unit, formation energy -292 kcal/mol

-----

# Crystal structures (calculated, ±1.2 kcal/mol per atom)

Na3MgInSiS2O12
Space group Cc (No. 9), 240 atoms in the conventional cell
Cell: a = 15.445 Å, b = 8.894 Å, c = 21.833 Å, β = 90.17 °
Na ×4 at 0.0061 0.6362 0.7408
Na ×4 at 0.3238 0.7089 0.7776
Na ×4 at 0.1755 0.1506 0.4112
Na ×4 at 0.4754 0.1842 0.4182
Na ×4 at 0.3470 0.6419 0.0703
Na ×4 at 0.0140 0.6618 0.1036
Na ×4 at 0.0016 0.9982 0.5005
Na ×4 at 0.1698 0.4924 0.1704
Na ×4 at 0.3349 0.0293 0.8364
Mg ×4 at 0.0040 0.0102 0.6456
Mg ×4 at 0.1659 0.5111 0.3152
Mg ×4 at 0.3348 0.9849 0.9819
In ×4 at 0.4920 0.4938 0.3480
In ×4 at 0.1701 0.4936 0.0184
In ×4 at 0.3377 0.0023 0.6823
Si ×4 at 0.0013 0.3088 0.7494
Si ×4 at 0.3133 0.3530 0.4168
Si ×4 at 0.4890 0.8396 0.0805
S ×4 at 0.3496 0.3597 0.7395
S ×4 at 0.1476 0.8629 0.7525
S ×4 at 0.1684 0.8032 0.4143
S ×4 at 0.0157 0.3485 0.4168
S ×4 at 0.3307 0.2890 0.0864
S ×4 at 0.1832 0.8578 0.0795
O ×4 at 0.4991 0.7016 0.6906
O ×4 at 0.3890 0.4028 0.6817
O ×4 at 0.0908 0.9104 0.7036
O ×4 at 0.4842 0.2874 0.3122
O ×4 at 0.1106 0.0942 0.3128
O ×4 at 0.4172 0.6401 0.2887
O ×4 at 0.1698 0.7155 0.3584
O ×4 at 0.0553 0.4193 0.3633
O ×4 at 0.2490 0.3938 0.3615
O ×4 at 0.1535 0.2930 0.9681
O ×4 at 0.2716 0.5969 0.9822
O ×4 at 0.0655 0.6182 0.9730
O ×4 at 0.3192 0.1765 0.0391
O ×4 at 0.2191 0.8991 0.0200
O ×4 at 0.4292 0.8790 0.0221
O ×4 at 0.3260 0.7790 0.6480
O ×4 at 0.4443 0.0885 0.6425
O ×4 at 0.2274 0.0603 0.6288
O ×4 at 0.4144 0.6337 0.5785
O ×4 at 0.4972 0.3403 0.5856
O ×4 at 0.0904 0.1084 0.5801
O ×4 at 0.0937 0.9095 0.4148
O ×4 at 0.0179 0.1827 0.4115
O ×4 at 0.4094 0.4312 0.4163
O ×4 at 0.0852 0.5828 0.2512
O ×4 at 0.1568 0.3016 0.2505
O ×4 at 0.2784 0.5379 0.2534
O ×4 at 0.2620 0.4047 0.0859
O ×4 at 0.1940 0.6939 0.0908
O ×4 at 0.0812 0.4342 0.0812
O ×4 at 0.2477 0.1084 0.9200
O ×4 at 0.3252 0.8300 0.9141
O ×4 at 0.4267 0.0982 0.9221
O ×4 at 0.4139 0.9219 0.7530
O ×4 at 0.3165 0.2044 0.7382
O ×4 at 0.2348 0.9307 0.7501
Volume 249.9 Å³ per formula unit, formation energy -1023 kcal/mol

---

Na8ZnTi3Si4P2O24
Space group P1 (No. 1), 126 atoms in the conventional cell
Cell: a = 8.883 Å, b = 8.889 Å, c = 21.359 Å, α = 89.79 °, β = 89.90 °, γ = 60.03 °
Na: neighbours 6 to 8 O at 2.27–3.04 Å
Ti: neighbours 6 O at 1.81–2.17 Å
Zn: neighbours 5 O at 1.94–2.29 Å
Si: neighbours 4 O at 1.59–1.67 Å
P: neighbours 4 O at 1.51–1.57 Å

Mr Anton Slawycz

Mr Anton Slawycz


Date of appointment: 13/07/2023
Term of office: 4 years
Appointed by: Academy Council
Details of Business Interest: Nil
Details of Personal Interest: Nil
Governance role in other educational institutions: Nil
Role: SEN

Mrs R. Owen

Governance professional

Scheme of Delegation

Updated: 19/09/2023 961 KB

The piece is interrupted here by a table of results:
/*
# Crystal structures (computed, ±0.7 kcal/mol per atom)

### Mg6CrHfO8
Space group P4/mmm (No. 123), 16 atoms in the conventional cell
Cell: a = 4.283 Å, c = 8.843 Å
Hf ×1 at 0.0000 0.0000 0.5000
Mg ×1 at 0.5000 0.5000 0.0000
Mg ×1 at 0.5000 0.5000 0.5000
Mg ×4 at 0.5000 0.0000 0.7624
Cr ×1 at 0.0000 0.0000 0.0000
O ×2 at 0.0000 0.0000 0.7408
O ×2 at 0.5000 0.5000 0.7516
O ×2 at 0.5000 0.0000 0.0000
O ×2 at 0.5000 0.0000 0.5000
Volume 162.3 Å³ per formula unit, formation energy −974 kcal/mol
Same arrangement of atoms: SrMg6NbO8, RbMg6YO8, NaMg6BiO8, SrMg6CdO8

### Mg6CrHfO8
Space group P4/mmm (No. 123), 16 atoms in the conventional cell
Cell: a = 4.239 Å, c = 8.825 Å
Hf ×1 at 0.5000 0.5000 0.0000
Mg ×1 at 0.0000 0.0000 0.5000
Mg ×1 at 0.5000 0.5000 0.5000
Mg ×4 at 0.0000 0.5000 0.2619
Cr ×1 at 0.0000 0.0000 0.0000
O ×2 at 0.0000 0.0000 0.2703
O ×2 at 0.5000 0.5000 0.2577
O ×2 at 0.0000 0.5000 0.0000
O ×2 at 0.0000 0.5000 0.5000
Volume 158.6 Å³ per formula unit, formation energy −998 kcal/mol
Same arrangement of atoms: Mg6FeTiO8, SrMg6HfO8, Mg6CdCuO8, Mg6CuMnO8

### Mg14CrHfO16
Space group P4/mmm (No. 123), 32 atoms in the conventional cell
Cell: a = 8.526 Å, c = 4.237 Å
Hf ×1 at 0.0000 0.0000 0.0000
Mg ×2 at 0.5000 0.0000 0.0000
Mg ×4 at 0.5000 0.7493 0.5000
Mg ×4 at 0.0000 0.7421 0.5000
Mg ×4 at 0.7429 0.7429 0.0000
Cr ×1 at 0.5000 0.5000 0.0000
O ×4 at 0.7648 0.5000 0.0000
O ×4 at 0.7459 0.0000 0.0000
O ×4 at 0.7506 0.7506 0.5000
O ×1 at 0.5000 0.5000 0.5000
O ×2 at 0.5000 0.0000 0.5000
O ×1 at 0.0000 0.0000 0.5000
Volume 308.0 Å³ per formula unit, formation energy −2120 kcal/mol
Same arrangement of atoms: Mg14FeVO16, KMg14GaO16, Mg14ZnTiO16, Mg14ZnNiO16

### Sr2MgCrHfO6
Space group Immm (No. 71), 22 atoms in the conventional cell
Cell: a = 5.615 Å, b = 5.674 Å, c = 10.111 Å
Sr ×4 at 0.5000 0.5000 0.6806
Hf ×2 at 0.5000 0.0000 0.0000
Mg ×2 at 0.0000 0.0000 0.5000
Cr ×2 at 0.5000 0.0000 0.5000
O ×4 at 0.0000 0.5000 0.7077
O ×8 at 0.7462 0.7578 0.5000
Volume 161.1 Å³ per formula unit, formation energy −713 kcal/mol

### Sr2MgCrHfO6
Space group P-1 (No. 2), 11 atoms in the conventional cell
Cell: a = 5.329 Å, b = 5.545 Å, c = 6.202 Å, α = 116.28 °, β = 108.63 °, γ = 90.28 °
Sr ×2 at 0.3117 0.2860 0.0763
Hf ×1 at 0.5000 0.0000 0.5000
Mg ×1 at 0.0000 0.0000 0.5000
Cr ×1 at 0.0000 0.5000 0.5000
O ×2 at 0.8391 0.1600 0.8170
O ×2 at 0.2924 0.3244 0.6508
O ×2 at 0.2909 0.8286 0.6529
Volume 153.4 Å³ per formula unit, formation energy −749 kcal/mol

### CrHfO3
Space group Pnma (No. 62), 20 atoms in the conventional cell
Cell: a = 5.284 Å, b = 9.123 Å, c = 4.849 Å
Hf ×4 at 0.9523 0.7500 0.5477
Cr ×4 at 0.5000 0.5000 0.5000
O ×4 at 0.3750 0.2500 0.6838
O ×8 at 0.2190 0.6013 0.7105
Volume 58.4 Å³ per formula unit, formation energy −340 kcal/mol

### SrSmCrHfO6
Space group F-43m (No. 216), 40 atoms in the conventional cell
Cell: a = 7.906 Å
Sr ×4 at 0.5000 0.5000 0.5000
Sm ×4 at 0.0000 0.0000 0.0000
Hf ×4 at 0.2500 0.7500 0.7500
Cr ×4 at 0.2500 0.7500 0.2500
O ×24 at 0.2500 0.0060 0.7500
Volume 123.5 Å³ per formula unit, formation energy −758 kcal/mol
Same arrangement of atoms: NaCaPrFeO6, SrCaZnWO6, NaLaZrVO6, SrZnEuWO6

### Sr2CrHfO6
Space group I4/mmm (No. 139), 20 atoms in the conventional cell
Cell: a = 5.558 Å, c = 7.972 Å
Sr ×4 at 0.5000 0.0000 0.2500
Hf ×2 at 0.0000 0.0000 0.5000
Cr ×2 at 0.0000 0.0000 0.0000
O ×4 at 0.5000 0.5000 0.2563
O ×8 at 0.2607 0.2607 0.5000
Volume 123.1 Å³ per formula unit, formation energy −730 kcal/mol
*/
(end of the data)



2023-24 Full Council Meeting Dates

Term Full Academy Council
Autumn Thursday 21st September 2023
Tuesday 7th December 2023
Summer Tuesday 19th March 2024
Spring Thursday 11th July 2024